You have a 53,000 Grain Softener with a regeneration capacity of 36,000 Grains and a hardness level of 26 GPG.
First add 5 GPG to 26 GPG = 31 GPG
Then use the following formula;
36,000 Grains/31 GPG = 1,161.00 Subtract 75 gallons per person in the family 4 x 75 = 300 gallons
So we would set the capacity wheel to 861 Gallons. You will set the gallons capacity to the setting just below the actual
gallons from the formula.
The softener setting can be adjusted as follows;
1. Locate the program wheel just to right of the manual regeneration knob.
2. Rotate program wheel until the white dot located on the outermost gear is aligned with the capacity (gallons) arrow on
the control panel.
3. Place your thumb firmly on the white dot to hold the outer gear while setting the program wheel.
Lift out the “gallons” dial (clear plastic) and rotate it so that the number of gallons from the previous formula is lined up
with the blue capacity arrow.
## Conformers, computed (gas phase, atoms numbered as in the SMILES, hydrogens last, ±0.4 kJ/mol)

### CN[C@]1(C)C[C@@H](C)CCN[C@]1(O)P(C)C

| conformer | shape | relative energy (kJ/mol) |
| --- | --- | --- |
| 1 | C1-N2-C3-C4 66°; N10-C11-O12-H34 -176°; N10-C11-P13-C14 62° | 0.00 |
| 2 | C1-N2-C3-C4 52°; N10-C11-O12-H34 -43°; N10-C11-P13-C14 -33° | 7.85 |
| 3 | C1-N2-C3-C4 51°; N10-C11-O12-H34 -40°; N10-C11-P13-C14 149° | 8.98 |
| 4 | C1-N2-C3-C4 56°; N10-C11-O12-H34 -41°; N10-C11-P13-C14 176° | 18.24 |

### CN[C@]1(C)C[C@@H](C)CCN[C@@]1(O)P(C)C

| conformer | shape | relative energy (kJ/mol) |
| --- | --- | --- |
| 1 | C1-N2-C3-C4 68°; N10-C11-O12-H34 -142°; N10-C11-P13-C14 -65°; hydrogen bond O12-H···N2 1.85 Å | 0.00 |
| 2 | C1-N2-C3-C4 74°; N10-C11-O12-H34 -137°; N10-C11-P13-C14 -172°; hydrogen bond O12-H···N2 1.83 Å | 4.63 |
| 3 | C1-N2-C3-C4 68°; N10-C11-O12-H34 -147°; N10-C11-P13-C14 -62°; hydrogen bond O12-H···N2 1.85 Å | 8.92 |
| 4 | C1-N2-C3-C4 -37°; N10-C11-O12-H34 -139°; N10-C11-P13-C14 -61°; hydrogen bond O12-H···N2 1.81 Å | 14.71 |
| 5 | C1-N2-C3-C4 56°; N10-C11-O12-H34 -80°; N10-C11-P13-C14 -66°; hydrogen bond O12-H···N2 2.00 Å | 18.64 |

### CO[C@H]1CO[C@@H]2[C@H]1CCCNCN2C(C)C

| conformer | shape | relative energy (kJ/mol) |
| --- | --- | --- |
| 1 | C1-O2-C3-C4 81°; C12-N13-C14-C15 -34° | 0.00 |
| 2 | C1-O2-C3-C4 -48°; C12-N13-C14-C15 -73° | 8.95 |
| 3 | C1-O2-C3-C4 169°; C12-N13-C14-C15 -63° | 11.84 |
| 4 | C1-O2-C3-C4 173°; C12-N13-C14-C15 -144° | 13.61 |
| 5 | C1-O2-C3-C4 70°; C12-N13-C14-C15 -62° | 15.68 |

### CO[C@H]1CO[C@@H]2[C@@H]1CCCNCN2C(C)C

| conformer | shape | relative energy (kJ/mol) |
| --- | --- | --- |
| 1 | C1-O2-C3-C4 75°; C12-N13-C14-C15 60° | 0.00 |
| 2 | C1-O2-C3-C4 179°; C12-N13-C14-C15 60° | 2.16 |
| 3 | C1-O2-C3-C4 179°; C12-N13-C14-C15 -74° | 5.45 |
| 4 | C1-O2-C3-C4 -71°; C12-N13-C14-C15 62° | 8.27 |
| 5 | C1-O2-C3-C4 73°; C12-N13-C14-C15 49° | 8.77 |

### C=C/N=C/C=C\c1ccc([N+](=O)[O-])cc1

| conformer | shape | relative energy (kJ/mol) |
| --- | --- | --- |
| 1 | C1-C2-N3-C4 180°; N3-C4-C5-C6 -176°; C5-C6-C7-C8 42°; C9-C10-N11-O12 0° | 0.00 |
| 2 | C1-C2-N3-C4 -179°; N3-C4-C5-C6 -17°; C5-C6-C7-C8 144°; C9-C10-N11-O12 0° | 15.83 |
| 3 | C1-C2-N3-C4 -179°; N3-C4-C5-C6 0°; C5-C6-C7-C8 -144°; C9-C10-N11-O12 2° | 16.00 |

### C=C/N=C\C=C/c1ccc([N+](=O)[O-])cc1

| conformer | shape | relative energy (kJ/mol) |
| --- | --- | --- |
| 1 | C1-C2-N3-C4 -172°; N3-C4-C5-C6 -164°; C5-C6-C7-C8 -146°; C9-C10-N11-O12 -1° | 0.00 |
| 2 | C1-C2-N3-C4 -165°; N3-C4-C5-C6 51°; C5-C6-C7-C8 36°; C9-C10-N11-O12 0° | 7.43 |

-----

Calculated deprotonation enthalpies (gas phase, 298.15 K, from a machine-learned potential, ±0.6 kcal/mol)

**COc1cccc(CCNC(C)=O)c1**

| ion formed | atom | deprotonation enthalpy (kcal/mol) |
| --- | --- | --- |
| COc1cccc(CC[N-]C(C)=O)c1 | N | 355.0 |
| [CH2-]C(=O)NCCc1cccc(OC)c1 | C | 369.9 |

**COc1cccc(CCOC(C)=O)c1**

| ion formed | atom | deprotonation enthalpy (kcal/mol) |
| --- | --- | --- |
| [CH2-]C(=O)OCCc1cccc(OC)c1 | C | 365.8 |

**COc1cccc(CCS)c1**

| ion formed | atom | deprotonation enthalpy (kcal/mol) |
| --- | --- | --- |
| COc1cccc(CC[S-])c1 | S | 349.0 |
For our aforementioned example the outer wheel with the white dot will be aligned with the blue capacity arrow and the
clear dial will be rotated so that the gallons are aligned at 850 at the blue arrow.
Note: The Gallons wheel (clear plastic wheel) is labeled with double digits. This is x100 gallons so for 850 gallons the
wheel will be just past 8 on the second mark for 50. The interval between the two digit numbers is in 25 gallon
Setting The Time Of Day
1. Depress the button on left side of valve control panel next to the large wheel.
2. Rotate the 24-hour gear on the manual regeneration knob until the time of day appears in the window (note a.m. and
2. Check that the time of regeneration is factory pre-set to occur at 2:00 a.m. on each day for which a program tab is
If a different regeneration time is desired, set the time of day ahead or behind the actual time of day. If this is
done, it is recommended that time dial be re-labeled.
The desired regen time is 8am and the factory regen time is 2 am. You will set the time of day 6 hours behind the actual
time where you live
Start Up Procedure
– Disinfection –
The material used in the construction of the modern water softener will not support the growth of bacteria. However,
the conditions existing during shipment, storage and installation are unknown and thus dictates the disinfecting of a
softener after installation, before it is used to treat potable water. With this in mind, your newly installed water softener
should be disinfected using the recommended procedure described in this section. Ordinary chlorine laundry bleach is
an excellent disinfecting agent for this purpose. The proper dosage for your particular softener model is listed below.